Saturday, August 16, 2014

Whither Parliament?

Next comes a data listing. The article continues afterwards.
____________
## Relaxed crystal structures (computed, ±0.05 eV per atom)

### Li3CrV3O8
Space group P1 (No. 1), 30 atoms in the conventional cell
Cell: a = 5.113 Å, b = 5.810 Å, c = 10.440 Å, α = 106.09 °, β = 94.92 °, γ = 106.76 °
Li ×1 at 0.9989 0.8737 0.2534; neighbours 6 O at 2.08–2.23 Å
Li ×1 at 0.0006 0.6331 0.7452; neighbours 6 O at 2.04–2.20 Å
Li ×1 at 0.9966 0.4967 0.9995; neighbours 6 O at 2.09–2.17 Å
Li ×1 at 0.9973 0.3726 0.2462; neighbours 6 O at 2.08–2.22 Å
Li ×1 at 0.0035 0.2317 0.5011; neighbours 6 O at 2.06–2.27 Å
Li ×1 at 0.9959 0.1125 0.7506; neighbours 6 O at 2.06–2.20 Å
V ×1 at 0.4995 0.9395 0.1250; neighbours 6 O at 1.96–2.04 Å, 1 V at 2.87 Å
V ×1 at 0.5033 0.8167 0.3762; neighbours 6 O at 1.97–2.05 Å, 1 V at 2.84 Å
V ×1 at 0.4858 0.6839 0.6180; neighbours 6 O at 1.84–2.00 Å, 2 V at 2.82–2.84 Å
V ×1 at 0.5084 0.5646 0.8751; neighbours 6 O at 1.96–2.05 Å
V ×1 at 0.4850 0.4282 0.1209; neighbours 6 O at 1.90–2.01 Å, 1 V at 2.87 Å
V ×1 at 0.5284 0.3283 0.3816; neighbours 6 O at 1.94–2.04 Å, 1 V at 2.82 Å
Cr ×1 at 0.4902 0.1846 0.6249; neighbours 6 O at 1.96–2.01 Å
Cr ×1 at 0.5030 0.0613 0.8756; neighbours 6 O at 1.96–2.00 Å
O ×1 at 0.2790 0.9134 0.6930; neighbours 2 Cr at 1.96–1.98 Å, 1 V at 1.97 Å, 2 Li at 2.06–2.13 Å
O ×1 at 0.2876 0.7844 0.9391; neighbours 2 V at 1.96 Å, 1 Cr at 1.98 Å, 2 Li at 2.17–2.19 Å
O ×1 at 0.2647 0.6589 0.1899; neighbours 3 V at 2.01–2.04 Å, 3 Li at 2.09–2.13 Å
O ×1 at 0.2787 0.5386 0.4460; neighbours 3 V at 1.84–2.05 Å, 2 Li at 2.18–2.22 Å
O ×1 at 0.2685 0.4117 0.6849; neighbours 1 Cr at 1.99 Å, 2 V at 1.99–2.05 Å, 3 Li at 2.06–2.20 Å
O ×1 at 0.2798 0.2907 0.9369; neighbours 2 V at 1.94–1.99 Å, 1 Cr at 2.00 Å, 2 Li at 2.12–2.16 Å
O ×1 at 0.2883 0.1794 0.1948; neighbours 3 V at 1.90–2.03 Å, 2 Li at 2.13–2.23 Å
O ×1 at 0.2868 0.0488 0.4343; neighbours 2 V at 1.98 Å, 1 Cr at 1.99 Å, 2 Li at 2.09 Å
O ×1 at 0.7143 0.9660 0.5633; neighbours 1 Cr at 1.96 Å, 2 V at 1.97 Å, 2 Li at 2.10–2.12 Å
O ×1 at 0.7136 0.8291 0.7980; neighbours 2 V at 1.94–2.00 Å, 1 Cr at 2.00 Å, 2 Li at 2.06–2.12 Å
O ×1 at 0.7161 0.6997 0.0704; neighbours 3 V at 1.91–2.04 Å, 2 Li at 2.09–2.16 Å
O ×1 at 0.7200 0.5897 0.3060; neighbours 3 V at 1.96–2.00 Å, 2 Li at 2.08–2.18 Å
O ×1 at 0.7206 0.4620 0.5680; neighbours 2 V at 1.94–2.00 Å, 1 Cr at 1.97 Å, 2 Li at 2.04–2.27 Å
O ×1 at 0.7253 0.3356 0.8106; neighbours 1 V at 1.98 Å, 2 Cr at 2.00 Å, 3 Li at 2.11–2.20 Å
O ×1 at 0.7188 0.2240 0.0620; neighbours 2 V at 1.94–2.02 Å, 1 Cr at 1.98 Å, 2 Li at 2.09 Å
O ×1 at 0.7412 0.0907 0.3093; neighbours 3 V at 2.01–2.04 Å, 3 Li at 2.08–2.12 Å
Volume 140.3 Å³ per formula unit, formation energy -36.93 eV per formula unit

### Cs2U3Te2O14
Space group P-1 (No. 2), 21 atoms in the conventional cell
Cell: a = 6.969 Å, b = 7.530 Å, c = 8.384 Å, α = 109.48 °, β = 100.50 °, γ = 99.11 °
Cs ×2 at 0.7037 0.3727 0.8211; neighbours 10 O at 2.98–3.84 Å
U ×2 at 0.6034 0.1760 0.2323; neighbours 7 O at 1.81–2.46 Å
U ×1 at 0.0000 0.0000 0.0000; neighbours 6 O at 1.82–2.33 Å
Te ×2 at 0.1541 0.3226 0.4771; neighbours 3 O at 1.85–1.88 Å
O ×2 at 0.0432 0.1964 0.9207; neighbours 1 U at 1.82 Å, 2 Cs at 3.01–3.23 Å
O ×2 at 0.0326 0.7785 0.7419; neighbours 1 Te at 1.88 Å, 2 U at 2.33–2.46 Å, 1 Cs at 3.84 Å
O ×2 at 0.6315 0.9899 0.3204; neighbours 1 U at 1.81 Å, 1 Cs at 3.02 Å
O ×2 at 0.4015 0.6181 0.8364; neighbours 1 U at 1.83 Å, 2 Cs at 3.01–3.07 Å
O ×2 at 0.8014 0.4192 0.5036; neighbours 1 Te at 1.87 Å, 1 U at 2.39 Å, 1 Cs at 2.98 Å
____________


Son-of-man said...


With few exceptions, St. Lucians are led by men and women of stunning mediocrity and depravity. Negro-acolytes of a decomposing monarchy, instigate a deluded population in a never-ending war of Tribal Politics. Claudius James Francis, able to produce counterfeit documents at will, and Space Alien-Assassins dispatched by Richard Frederick to murder the fraudulent and nefarious Claudius, who is rewarded at Tax-payers' expense, with a Government Job by the depraved leaders of the Labour Government.

We can observe Chastanet and his team of miscreants in a narcotic-like frenzy engaging in the sexual orgies, of “Let's GET Frederick!!”; who has violated the First Commandment, “Thou Shall Not Speak Without The Massa's Permission” - yes, GUILTY of calling the White man an IMBECILE; or was it an IGNORANT IMBECILE?? Yes, this cult of Shipwrecked Slaves from Do-Little's Marigot Bay, UWP delegates led in partnership with an Hermaphrodite engaged in masturbation to obtain instant gratification while ensuring their self-abasement and self-destruction.

As we have embarked on a diet of Electronic “News”, being fed this toxic, mindless cacophony, our own version of gladiator fights, Chastanet Vs. King, Richard vs. UWP, Kenny vs. Chastanet, the hermaphrodite's defeat of all the King's men, then tossing the cadavers and all their worldly possessions into the Boiling Sulfur Springs, YES!

We have become eager accessories in the great hoaxes of Allen and Claudius. These are the hoaxes we play on ourselves with the directors Claudius James Francis, Peterson Francis, Hermangild Francis, Peter Josie, the narcissist John Rick Leary Wayne carrying an axe to exact vengeance for being castrated by Kenny, The Joseph Brothers, the hermaphrodite – Gladiator Spectacle at the Coliseum Empire of Illusions.

The Hoax of the Ages, has been perpetrated against the People of Castries and Saint Lucia by a number of Fraudsters led by the Slime-ball Claudius Francis, resulting in the revocation of Richard's U.S. visa, stagnating his ability to pursue commerce in the U.S.A. on behalf of the people of St. Lucia.

-- simulation data --
____________
## Mixtures of solids and their lowest-energy products at 0 K (computed, machine-learned potential)

Na2Te + PuTe2: no products of lower energy found
Li2O + Rh2O3 -> 2 LiRhO2   -1.01 ± 0.13 eV
LiBr + CeBr3: no products of lower energy found
3 EuBr3 + La -> 3 EuBr2 + LaBr3   -8.10 ± 0.3 eV
Y2Se3 + 3 Ca -> 2 Y + 3 CaSe   -2.90 ± 0.3 eV
3 PdS + 2 Ac -> 3 Pd + Ac2S3   -9.79 ± 0.7 eV
2 Re2O7 + 7 Ti -> 4 Re + 7 TiO2   -42.16 ± 0.5 eV
CaI2 + GeI2: no products of lower energy found
2 PmI3 + 3 Eu -> 2 Pm + 3 EuI2   -4.88 ± 0.2 eV
24 HF + 24 GeF2 -> 3 Ge + 7 Ge3F8 + 8 H3F2   -2.43 ± 2 eV

* * *

## Reactions of solids, 0 K

Na2Te + MgI2 → 2 NaI + MgTe
Formation energies (eV): Na2Te -3.332; MgI2 -3.808; NaI -3.005; MgTe -2.151.
ΔE = 2×(-3.005) + 1×(-2.151) − 1×(-3.332) − 1×(-3.808) ≈ -1.02 ± 0.18 eV

BeBr2 + BaTe → BeTe + BaBr2
Formation energies (eV): BeBr2 -3.672; BaTe -4.203; BeTe -1.117; BaBr2 -7.747.
ΔE = 1×(-1.117) + 1×(-7.747) − 1×(-3.672) − 1×(-4.203) ≈ -0.99 ± 0.15 eV

2 LiCl + Na2Te → Li2Te + 2 NaCl
Formation energies (eV): LiCl -4.25; Na2Te -3.33; Li2Te -3.60; NaCl -4.28.
ΔE = 1×(-3.60) + 2×(-4.28) − 2×(-4.25) − 1×(-3.33) = -0.33 ± 0.2 eV

Na2O + MgS → Na2S + MgO
Formation energies (eV): Na2O -4.29; MgS -3.49; Na2S -3.85; MgO -6.26.
ΔE = 1×(-3.85) + 1×(-6.26) − 1×(-4.29) − 1×(-3.49) = -2.33 ± 0.11 eV

3 Cs2O + 2 YI3 → 6 CsI + Y2O3
Formation energies (eV): Cs2O -3.52; YI3 -6.54; CsI -3.61; Y2O3 -19.94.
ΔE = 6×(-3.61) + 1×(-19.94) − 3×(-3.52) − 2×(-6.54) = -17.96 ± 0.3 eV

2 ScI3 + La2O3 → Sc2O3 + 2 LaI3
Formation energies (eV): ScI3 -5.20; La2O3 -18.57; Sc2O3 -19.93; LaI3 -6.98.
ΔE = 1×(-19.93) + 2×(-6.98) − 2×(-5.20) − 1×(-18.57) = -4.92 ± 0.2 eV

* * *

Na2Te + 2 AgBr = 2 NaBr + Ag2Te   -56 ± 5 kcal/mol
2 K3N + Sc2Se3 = 3 K2Se + 2 ScN   -325 ± 10 kcal/mol
3 BaF2 + 2 YBr3 = 3 BaBr2 + 2 YF3   -96 ± 3 kcal/mol

* * *

## Mixtures of solids and their lowest-energy products at 0 K

Na2Te + Ga: no products of lower energy found

Tb2O3 + Ir: no products of lower energy found

3 NiO + 2 In -> 3 Ni + In2O3
Formation energies (eV): NiO -2.459; In 0.000; Ni 0.000; In2O3 -9.625.
ΔE = 3×(0.000) + 1×(-9.625) − 3×(-2.459) − 2×(0.000) ≈ -2.25 ± 0.16 eV

BeCl2 + HgCl2: no products of lower energy found

AgF + ZnF2: no products of lower energy found

EuI2 + SbI3: no products of lower energy found

* * *

Lowest-energy products of mixtures of solids, 0 K (calculated)

2 XeF6 + 3 Pu → 2 Xe + 3 PuF4
Formation energies (kcal/mol): XeF6 -80; Pu 0; Xe 0; PuF4 -438.
ΔE = 2×(0) + 3×(-438) − 2×(-80) − 3×(0) = -1154 ± 8 kcal/mol

6 HCl + 2 Tb → 3 H2 + 2 TbCl3
Formation energies (kcal/mol): HCl -28.6; Tb 0.0; H2 0.0; TbCl3 -242.0.
ΔE = 3×(0.0) + 2×(-242.0) − 6×(-28.6) − 2×(0.0) ≈ -312 ± 17 kcal/mol

BeCl2 + SrCl2: no products of lower energy found

Ac2O3 + PtO2: no products of lower energy found

* * *

XeF4 + TlF3: no products of lower energy found

2 CrF3 + 3 Mn ⟶ 2 Cr + 3 MnF2
Formation energies (kcal/mol): CrF3 -274.4; Mn 0.0; Cr 0.0; MnF2 -206.8.
ΔE = 2×(0.0) + 3×(-206.8) − 2×(-274.4) − 3×(0.0) ≈ -72 ± 5 kcal/mol

* * *

# Polymorphs of SrGaGe (calculated, ±1.9 kJ/mol)

1) P-6m2, 73.0 Å³ per formula unit, energy above the lowest 8.2 kJ/mol; a = 4.259 Å, c = 4.647 Å
   Sr (0.333, 0.667, 0.000): 6 Ge at 3.38 Å, 6 Ga at 3.38 Å, 8 Sr at 4.26–4.65 Å
   Ga (0.667, 0.333, 0.500): 3 Ge at 2.46 Å, 6 Sr at 3.38 Å
   Ge (0.000, 0.000, 0.500): 3 Ga at 2.46 Å, 6 Sr at 3.38 Å
____________

There's nothing mystifying about the behavior of the Tribal Leaders of Lucian politics, they give the people what they love – 'maypwee' and illusions of grandeur. While I prefer a Kenny Anthony to the profoundly ignorant Allen Chastanet, I have had to come to accept that Kenny Anthony had to be an accomplice in the criminal actions of the one he Anthony, has rewarded with the leader of the Senate, the nefarious Claudius Francisco, for assassinating the character of the Hon. Richard Frederick. Please don't hold your breath while waiting for these politicians to “acknowledge the error of their ways”? I suggest you will be more successful, asking God to strike them with lightening!

Anonymous said...

Why the hell you folks in this country allowed Claudius Francis to be placed in this Senate; puzzles me.

/*
## Crystal structures (calculated, ±0.07 eV per atom)

### Th2In3Sn3
Space group Pmmm (No. 47), 8 atoms in the conventional cell
Cell: a = 4.691 Å, b = 4.784 Å, c = 9.159 Å
Th ×2 at 0.0000 0.0000 0.2463
In ×2 at 0.5000 0.5000 0.2540
In ×1 at 0.0000 0.5000 0.5000
Sn ×1 at 0.0000 0.5000 0.0000
Sn ×1 at 0.5000 0.0000 0.5000
Sn ×1 at 0.5000 0.0000 0.0000
Volume 205.5 Å³ per formula unit, formation energy -4.17 eV per formula unit

---

### Mg2Pb4WTeO12
Space group Pmc2_1 (No. 26), 40 atoms in the conventional cell
Cell: a = 7.911 Å, b = 5.674 Å, c = 11.349 Å
Mg ×2 at 0.5000 0.4991 0.6227
Mg ×2 at 0.0000 0.0172 0.3830
Te ×2 at 0.0000 0.4938 0.1208
Pb ×4 at 0.2553 0.4522 0.8609
Pb ×4 at 0.7529 0.0290 0.1409
W ×2 at 0.5000 0.9888 0.8822
O ×4 at 0.7417 0.0193 0.8650
O ×4 at 0.2410 0.4721 0.1326
O ×2 at 0.5000 0.7516 0.9891
O ×2 at 0.0000 0.7441 0.0134
O ×2 at 0.5000 0.7890 0.7462
O ×2 at 0.0000 0.7078 0.2521
O ×2 at 0.5000 0.2737 0.7633
O ×2 at 0.0000 0.2251 0.2320
O ×2 at 0.5000 0.2316 0.9967
O ×2 at 0.0000 0.2626 0.9995
Volume 254.7 Å³ per formula unit, formation energy -36.44 eV per formula unit


Relaxed crystal structures (calculated, from a machine-learned potential, ±0.03 eV/atom)

### Li2Fe2Si3O9
Space group P2_1/c (No. 14), 64 atoms in the conventional cell
Cell: a = 10.486 Å, b = 6.719 Å, c = 11.701 Å, β = 112.00 °
Li ×4; neighbours 4 O at 1.94–2.31 Å
Li ×4; neighbours 3 O at 1.88–2.03 Å
Fe ×4; neighbours 4 O at 1.95–2.07 Å
Fe ×4; neighbours 4 O at 1.94–2.11 Å
Si ×4; neighbours 4 O at 1.60–1.64 Å
Si ×4; neighbours 4 O at 1.60–1.64 Å
Si ×4; neighbours 4 O at 1.60–1.65 Å
O ×4; neighbours 1 Si at 1.62 Å, 1 Fe at 1.98 Å, 2 Li at 1.99–2.02 Å
O ×4; neighbours 1 Si at 1.60 Å, 1 Li at 1.94 Å, 1 Fe at 1.95 Å
O ×4; neighbours 1 Si at 1.63 Å, 2 Fe at 2.05–2.07 Å, 1 Li at 2.31 Å
O ×4; neighbours 2 Si at 1.64 Å
O ×4; neighbours 2 Si at 1.63 Å
O ×4; neighbours 2 Si at 1.63–1.65 Å
O ×4; neighbours 1 Si at 1.60 Å, 1 Li at 1.88 Å, 1 Fe at 1.94 Å
O ×4; neighbours 1 Si at 1.63 Å, 2 Fe at 2.01–2.11 Å, 1 Li at 2.03 Å
O ×4; neighbours 1 Si at 1.60 Å, 1 Li at 1.91 Å, 1 Fe at 1.97 Å
Volume 191.1 Å³ per formula unit, formation energy -2.570 eV/atom

---

### Y7Au2Te2
Space group Imm2 (No. 44), 22 atoms in the conventional cell
Cell: a = 4.017 Å, b = 15.465 Å, c = 9.678 Å
Y ×4; neighbours 2 Au at 2.92 Å, 3 Te at 3.08–3.15 Å, 10 Y at 3.58–4.41 Å
Y ×4; neighbours 3 Au at 2.91–3.15 Å, 1 Te at 3.15 Å, 10 Y at 3.55–4.02 Å
Y ×4; neighbours 3 Au at 2.96–3.79 Å, 2 Te at 3.11 Å, 11 Y at 3.55–4.33 Å
Y ×2; neighbours 3 Te at 3.20–3.31 Å, 12 Y at 3.67–4.41 Å, 2 Au at 3.76 Å
Te ×2; neighbours 8 Y at 3.15–3.20 Å
Te ×2; neighbours 7 Y at 3.08–3.31 Å
Au ×4; neighbours 9 Y at 2.91–3.79 Å
Volume 300.6 Å³ per formula unit, formation energy -0.950 eV/atom

---

### V2Si4O11
Space group P-1 (No. 2), 34 atoms in the conventional cell
Cell: a = 6.856 Å, b = 7.216 Å, c = 8.445 Å, α = 100.12 °, β = 101.20 °, γ = 104.91 °
V ×2; neighbours 6 O at 1.82–2.19 Å
V ×2; neighbours 6 O at 1.81–2.28 Å
Si ×2; neighbours 4 O at 1.59–1.63 Å
Si ×2; neighbours 4 O at 1.57–1.66 Å
Si ×2; neighbours 4 O at 1.57–1.67 Å
Si ×2; neighbours 4 O at 1.61–1.63 Å
O ×2; neighbours 1 Si at 1.59 Å, 1 V at 1.82 Å
O ×2; neighbours 2 Si at 1.59–1.62 Å
O ×2; neighbours 1 Si at 1.61 Å, 1 V at 1.81 Å
O ×2; neighbours 2 Si at 1.59–1.63 Å
O ×2; neighbours 2 Si at 1.57 Å
O ×2; neighbours 2 Si at 1.61 Å
O ×2; neighbours 1 Si at 1.67 Å, 3 V at 2.10–2.25 Å
O ×2; neighbours 1 Si at 1.63 Å, 2 V at 1.98–2.19 Å
*/

So take what you friggin deserve.

You must pay now for not minding your business.

Anonymous said...

We must rid ourselves with this thing called the Senate. It plays no valuable role.

It it remains the persons appointed should be recommended by the workers unions; the employers federation; the chamber of commerce; and the St. Lucia Christian Council. A true representation of the people.